Input:
Bonds broken and formed, calculated (gas phase, 298.15 K, bond dissociation enthalpies in kJ/mol, machine-learned potential, ±2 kJ/mol)

CC(=O)OC(C)C(C)=O + CCl -> CC + CC(=O)OC(Cl)C(C)=O: ΔH 16 kJ/mol
  broken: C-C in CC(=O)OC(C)C(C)=O 341, C-Cl in CCl 350
  formed: C-C in CC 377, C-Cl in CC(=O)OC(Cl)C(C)=O 298

O=C(NCBr)NCc1ccccc1 + S -> Sc1ccccc1 + CNC(=O)NCBr: ΔH 25 kJ/mol
  broken: C-C in O=C(NCBr)NCc1ccccc1 407, S-H in S 380
  formed: C-S in Sc1ccccc1 366, C-H in CNC(=O)NCBr 396

To do:
Keep only the lines further up with "CCl".

Result:
CC(=O)OC(C)C(C)=O + CCl -> CC + CC(=O)OC(Cl)C(C)=O: ΔH 16 kJ/mol
  broken: C-C in CC(=O)OC(C)C(C)=O 341, C-Cl in CCl 350

What: A very spoopy Halloweekend hash
Hares: Buttler and ghost
Bag car: Also ghost
Pack: Sex: The Final Frontier, Shits and Ladders, O'Boner, Just Django, Cuntcussion, Fellowship of the Cock Ring, PoPo Peepshow, Bottom Wrangler, Testicular Mechanics, Waxxx Off, Whores Box, Friar Fuck, Just Joshua, and a surprise appearance by Not Dead Yet
I got to Davis late and immediately crossed paths with Buttler, who was gimping around the street with his cane, laying marks. I believe this to be a new record for the earliest Buttler has been gay at one of his own trails. All I'm saying is, the fact that he has to use a cane isn't all bad.
When I got to Sligo, I was immediately greeted by the sight of STFF in full r*cist regalia from the race he'd run that morning, including a bib and finisher's medal. He told me that Whore's Box -- who had also run the race that morning -- had suggested that they wear their hardware to the hash; however, it turned out to be a long con, as she showed up in normal non-r*cist attire.
Before long, we finished our beers and headed to chalk talk in a parking lot near Sligo -- a location that was about to become intimately familiar to us. We shared our names and our ideas for the spookiest hash (answers I remember: being on a Wiki trail, being on a trail with Bottom Wrangler, a trail that doesn't cure your hangover, being put on the spot in chalk talk and not having an answer ready). Shits also told us that Buttler had warmed him that there would be an unusual mark, but Shits couldn't remember what the mark actually was or how it worked. Awesome! Well prepared as always, we began trail.
We did the monster mash
Trail looped through Davis and back around the block, ending up with us almost exactly where we had started, but with the addition of a big bag of wine right across the street from the Discodome. We yelled in the general direction of Disco's window until she came out to join us, carrying a mug of tea. I swear I don't even know who she is any more.
Given the small size of pack and the large size of the baggo, our progress was very slow. Eventually the parents in the playground immediately next to us started giving us side-eye, so we thought it best to move on. We stashed the rest of the baggo in bag car -- which hadn't moved -- and then followed the true trail mark across the street.
We ran through the side streets around Davis, admiring the houses that had actually put effort into their Halloween decorations, when we happened upon a slightly drunk Not Dead Yet taking clean laundry out of her car! She was wearing flats and had been planning on getting food to offset her drunkenness, but we were able to talk her out of that practical decision almost immediately, and she joined us on trail.
We continued meandering through the streets, stopping for a view check in front of what used to be the house Easy had lived in, though now it's just a big hole in the ground. There was a smart/stupid that directed us underground through the Davis station or aboveground through the square; after a quick journey on to the bikeway, we took a couple rights and suddenly found ourselves back in the parking lot where we had started for the first beer check.
It was a graveyard smash
We again yelled for Disco and, again, she came out and joined us. We drank cold beer and speculated about whether all of the beer checks on trail would be in the same parking lot. Buttler hobbled off again, and we speculated on whether we would be doing him a favor if we snared him and then took over laying trail for him.
After we did damage to the beer and the giant baggo, we craniumed out on a scenic tour through Somerville, including a view check for the largest tree in Somerville ("big wood," as someone so cleverly quipped).
Trail took us back to the Alewife bikeway, where we found the mark that Shits had forgotten to explain to us: an eagle/false split. The bikeway was fenced off for construction, and eagle trail continued over the fence and beyond, speculating wonder as to how our crippled hare was able to lay it. As a less-than-proficient fence jumper, I turned around and headed back to the nearest check. We soon met up with the eagles and then with the hare, for a second beer check next to the bikeway in a construction zone.
At the beer check, we proceeded to make the dumbest possible decisions; after several harriettes (YHS included) squeezed through a gap in the chained fence to find a corner to pee in, O'Boner marched up to the fence and showed us that the chain was not actually fastened to anything, and that the gate could be readily opened. Some other smartass pointed out that there was a port-a-potty just down the street. But as Wiki will tell you, I never pee in a port-a-potty when there's a dumpster nearby, so #noragrets.
It caught on in a flash
We were completely clueless and bewildered as to where trail could end. Just kidding; it went to the Buttler pad.
We circled in Buttler's backyard/Django's bathroom, trying not to wonder too much about whether *all* of the brown stuff getting on our shoes was just mud. We fucked up several songs and changed some songs to other songs halfway through. We accused the r*cists in our midst of being r*cist, gave an honor down-down to NDY for joining us mid-trail, accused everyone who's ever had a boner (or a lady-boner) at trail (I am not sure why, but it made sense at the time), accused anyone who didn't wear a costume to a Halloweekend trail, and other stuff that I forget. We attempted to put the baggo out of its misery but, despite a lot of heavy lifting by Shits, were not successful.
Then, after failed attempts to cut hash religion short, we adjourned to go inside the house, where we watched pizza porn (why? I don't know!) and Buttler made us steak tips and potatoes. All in all, it was a successful hash.